<<<
Relaxed crystal structures (computed, ±0.03 eV/atom)

MoW3Te4S4
Space group P3m1 (No. 156), 12 atoms in the conventional cell
Cell: a = 3.324 Å, c = 34.349 Å
Te ×1 at 0.3333 0.6667 0.7098; neighbours 3 W at 2.69 Å
Te ×1 at 0.6667 0.3333 0.0425; neighbours 3 W at 2.69 Å
Te ×1 at 0.6667 0.3333 0.1521; neighbours 3 W at 2.69 Å
Te ×1 at 0.3333 0.6667 0.6002; neighbours 3 W at 2.69 Å
Mo ×1 at 0.6667 0.3333 0.2879; neighbours 6 S at 2.44 Å
W ×1 at 0.3333 0.6667 0.0972; neighbours 6 Te at 2.69 Å, 6 W at 3.32 Å
W ×1 at 0.3333 0.6667 0.4627; neighbours 6 S at 2.44 Å
W ×1 at 0.6667 0.3333 0.6551; neighbours 6 Te at 2.69 Å, 6 W at 3.32 Å
S ×1 at 0.3333 0.6667 0.3318; neighbours 3 Mo at 2.44 Å
S ×1 at 0.6667 0.3333 0.4186; neighbours 3 W at 2.44 Å
S ×1 at 0.6667 0.3333 0.5068; neighbours 3 W at 2.44 Å
S ×1 at 0.3333 0.6667 0.2440; neighbours 3 Mo at 2.44 Å
Volume 328.8 Å³ per formula unit, formation energy -0.424 eV/atom

RbPbCl3
Space group Cmcm (No. 63), 20 atoms in the conventional cell
Cell: a = 4.224 Å, b = 13.677 Å, c = 10.632 Å
Rb ×4 at 0.0000 0.2513 0.7500; neighbours 8 Cl at 3.22–3.55 Å
Pb ×4 at 0.0000 0.0000 0.5000; neighbours 6 Cl at 2.83–2.90 Å
Cl ×8 at 0.0000 0.3610 0.4469; neighbours 2 Pb at 2.90 Å, 3 Rb at 3.35–3.55 Å
Cl ×4 at 0.5000 0.4293 0.7500; neighbours 2 Pb at 2.83 Å, 2 Rb at 3.22 Å
Volume 153.5 Å³ per formula unit, formation energy -1.650 eV/atom

NaNb2Se4
Space group P3m1 (No. 156), 7 atoms in the conventional cell
Cell: a = 3.493 Å, c = 14.273 Å
Na ×1 at 0.3333 0.6667 0.0001; neighbours 6 Se at 2.91 Å
Nb ×1 at 0.6667 0.3333 0.2639; neighbours 6 Se at 2.59–2.62 Å
Nb ×1 at 0.3333 0.6667 0.7357; neighbours 6 Se at 2.59–2.62 Å
Se ×1 at 0.0000 0.0000 0.1472; neighbours 3 Nb at 2.62 Å, 3 Na at 2.91 Å
Se ×1 at 0.0000 0.0000 0.8525; neighbours 3 Nb at 2.62 Å, 3 Na at 2.92 Å
Se ×1 at 0.0000 0.0000 0.6223; neighbours 3 Nb at 2.59 Å
Se ×1 at 0.0000 0.0000 0.3774; neighbours 3 Nb at 2.59 Å
Volume 150.9 Å³ per formula unit, formation energy -1.074 eV/atom

---

### Na5In2Te6
Space group Cmc2_1 (No. 36), 104 atoms in the conventional cell
Cell: a = 8.959 Å, b = 15.226 Å, c = 23.301 Å
Na ×8 at 0.2482 0.5038 0.7514; neighbours 6 Te at 3.13–3.48 Å, 2 In at 3.74–3.78 Å, 3 Na at 3.80–4.01 Å
Na ×8 at 0.7563 0.2534 0.7483; neighbours 6 Te at 3.14–3.43 Å, 2 In at 3.74–3.79 Å, 3 Na at 3.80–4.01 Å
Na ×8 at 0.2406 0.6745 0.9122; neighbours 6 Te at 3.22–3.46 Å, 1 In at 3.64 Å, 2 Na at 3.74–4.01 Å
Na ×8 at 0.7366 0.4234 0.5877; neighbours 6 Te at 3.22–3.42 Å, 1 In at 3.65 Å, 2 Na at 3.74–4.01 Å
Na ×8 at 0.8092 0.3757 0.0000; neighbours 6 Te at 3.11–3.31 Å, 3 Na at 3.42–3.74 Å, 2 In at 3.70–3.72 Å
In ×4 at 0.0000 0.9661 0.8792; neighbours 4 Te at 2.72–2.83 Å, 2 Na at 3.78 Å
In ×4 at 0.0000 0.7352 0.6220; neighbours 4 Te at 2.73–2.82 Å, 6 Na at 3.65–3.74 Å
In ×4 at 0.0000 0.2174 0.6174; neighbours 4 Te at 2.72–2.82 Å, 2 Na at 3.79 Å
In ×4 at 0.0000 0.4880 0.8799; neighbours 4 Te at 2.73–2.82 Å, 6 Na at 3.64–3.74 Å
Te ×4 at 0.0000 0.7812 0.9963; neighbours 1 In at 2.82 Å, 1 Te at 2.86 Å, 4 Na at 3.12–3.34 Å
Te ×4 at 0.0000 0.8790 0.6923; neighbours 1 In at 2.73 Å, 6 Na at 3.26–3.30 Å
Te ×4 at 0.0000 0.6310 0.8091; neighbours 1 In at 2.73 Å, 6 Na at 3.24–3.29 Å
Te ×4 at 0.0000 0.9690 0.0007; neighbours 1 In at 2.83 Å, 1 Te at 2.86 Å, 4 Na at 3.11–3.36 Å
Te ×8 at 0.2415 0.6191 0.6400; neighbours 2 In at 2.81–2.82 Å, 4 Na at 3.13–3.29 Å
Te ×8 at 0.7628 0.3700 0.8594; neighbours 2 In at 2.81 Å, 4 Na at 3.14–3.31 Å
>>>

Starting at the line with "0.0000; neighbours", write out the rest of the lines before this.

Na ×8 at 0.8092 0.3757 0.0000; neighbours 6 Te at 3.11–3.31 Å, 3 Na at 3.42–3.74 Å, 2 In at 3.70–3.72 Å
In ×4 at 0.0000 0.9661 0.8792; neighbours 4 Te at 2.72–2.83 Å, 2 Na at 3.78 Å
In ×4 at 0.0000 0.7352 0.6220; neighbours 4 Te at 2.73–2.82 Å, 6 Na at 3.65–3.74 Å
In ×4 at 0.0000 0.2174 0.6174; neighbours 4 Te at 2.72–2.82 Å, 2 Na at 3.79 Å
In ×4 at 0.0000 0.4880 0.8799; neighbours 4 Te at 2.73–2.82 Å, 6 Na at 3.64–3.74 Å
Te ×4 at 0.0000 0.7812 0.9963; neighbours 1 In at 2.82 Å, 1 Te at 2.86 Å, 4 Na at 3.12–3.34 Å
Te ×4 at 0.0000 0.8790 0.6923; neighbours 1 In at 2.73 Å, 6 Na at 3.26–3.30 Å
Te ×4 at 0.0000 0.6310 0.8091; neighbours 1 In at 2.73 Å, 6 Na at 3.24–3.29 Å
Te ×4 at 0.0000 0.9690 0.0007; neighbours 1 In at 2.83 Å, 1 Te at 2.86 Å, 4 Na at 3.11–3.36 Å
Te ×8 at 0.2415 0.6191 0.6400; neighbours 2 In at 2.81–2.82 Å, 4 Na at 3.13–3.29 Å
Te ×8 at 0.7628 0.3700 0.8594; neighbours 2 In at 2.81 Å, 4 Na at 3.14–3.31 Å